**Input**
=====
Crystal structures of Nb2CrRu (calculated, ±7 meV/atom)

A) Fm-3m, 60.9 Å³ per formula unit, relative energy 0 meV/atom; a = 6.245 Å
   Nb (0.250, 0.750, 0.250): 4 Ru at 2.70 Å, 4 Cr at 2.70 Å, 6 Nb at 3.12 Å
   Cr (0.000, 0.000, 0.000): 8 Nb at 2.70 Å, 6 Ru at 3.12 Å
   Ru (0.500, 0.000, 0.000): 8 Nb at 2.70 Å, 6 Cr at 3.12 Å

B) P4/mmm, 60.9 Å³ per formula unit, relative energy 3 meV/atom; a = 4.420 Å, c = 3.118 Å
   Nb (0.500, 0.000, 0.500): 4 Ru at 2.70 Å, 4 Cr at 2.70 Å, 6 Nb at 3.12 Å
   Cr (0.000, 0.000, 0.000): 8 Nb at 2.70 Å, 2 Cr at 3.12 Å, 4 Ru at 3.13 Å
   Ru (0.500, 0.500, 0.000): 8 Nb at 2.70 Å, 2 Ru at 3.12 Å, 4 Cr at 3.13 Å

* * *

Crystal structures of Nb2Ge2O7

a) P2_1, 146.3 Å³ per formula unit, relative energy 0 meV/atom
   Nb: 6 O at 1.79–2.43 Å
   Ge: 2 to 3 O at 1.88–2.20 Å
   O: 1 to 2 Nb at 1.79–2.43 Å, 0 to 2 Ge at 1.88–2.20 Å
b) P1, 146.2 Å³ per formula unit, relative energy 1 meV/atom
   Nb: 6 O at 1.80–2.37 Å
   Ge: 2 to 3 O at 1.90–2.13 Å
   O: 1 to 2 Nb at 1.80–2.37 Å, 0 to 2 Ge at 1.90–2.13 Å
=====

**To do**
Which lines before this have "Nb2CrRu" in them? List them unchanged.

**Result**
Crystal structures of Nb2CrRu (calculated, ±7 meV/atom)